Given.
____________
**Electron affinities of radicals (computed, isolated molecules, 298.15 K, ±0.02 eV)**

| radical | anion | electron affinity (eV) |
| --- | --- | --- |
| [NH]C(=O)c1ccc(CO)o1 | [NH-]C(=O)c1ccc(CO)o1 | 3.158 |
| NC(=O)c1ccc(C[O])o1 | NC(=O)c1ccc(C[O-])o1 | 2.518 |
____________

Exercise.
Give each line further up that contains "c1ccc".

Solution.
| [NH]C(=O)c1ccc(CO)o1 | [NH-]C(=O)c1ccc(CO)o1 | 3.158 |
| NC(=O)c1ccc(C[O])o1 | NC(=O)c1ccc(C[O-])o1 | 2.518 |


Monday, 2 February 2015

As Told in the Great Hall - a review

I bought this book a couple of months ago after seeing it mentioned on a blog somewhere.

Nice horse...

The book bills itself as "A Wargamer's Guide to Dark Age Britain. I was hoping for some scenarios and insight that would enable me to play a few interesting games with an authentic Dark Age flavour and maybe teach me a few new things about the period.

What the book actually is is a rule set for Dark Age games along with some questionable history and an awful lot of opinion without many supporting facts.
I suppose I should have been alerted by the cover, which features an image of a chalk white horse. A chalk horse almost certainly carved in the C17th rather than the Dark Ages.

So to start with the history. I’m no expert on the “Dark Ages” but what I do know is that hard and fast “facts” about the period are hard to come by, and much is based on constantly shifting interpretation and evolving research. You don’t get much of that from this book. What you do get are the authors opinions expressed as fact with very few supporting secondary sources. Frequently the “primary” sources for the period are cited – Bede, Gildas the Anglo Saxon chronicle and so on, without any reference to the partial, incomplete and undoubtedly biased opinions expressed by those authors, not to mention the fact that the first two were hardly “contemporary” with much of what they describe. The author seems on stronger ground as the period progresses, but even so his reliance on primary sources leads to some outlandish claims (especially regarding army sizes) in my view.

As an example the author states, apparently without irony, as fact that the Picts are a Scythian tribe (p77),  a theory so divorced from mainstream history that I’d never heard it before. A little Google research indicated this is based upon the writings of early mediaeval scholars, attempting to make use sense of a world they barely understood, where Scythians were shorthand for “others”. In the absence of anything other than fanciful speculation I think I’ll stick with the conventional view that Picts were aboriginal British inhabitants.

Equally incredibly the author states (p.67) that the indigenous inhabitants of Britain were descended from the inhabitants of Troy. This is a theory that cheerfully ignores the wealth of evidence of continuous inhabitation of these islands that predates the foundation of Troy by several millennia. There is no historical evidence for the mythical “Brutus” who allegedly led these exiles from Troy and the view of most mainstream historians are that these “facts” were given credence by mediaeval monarchs in a search for legitimacy and to establish English links with the classical period. Unfortunately this kind of thing rather makes me question the accuracy of much of the rest of what the books presents as historical fact.

I have to confess I haven’t read the rules in any great detail. I didn’t buy it as a rulebook (that’s not how it is billed/advertised) I already have several rulesets, and as this one takes as its starting point the venerable, impenetrable and no fun WRG 6th edition rules – there’s little here to entice me. In addition, the author’s conviction that all armies of the period were essentially shieldwalls means you may find the rules unsuitable for the earlier period when less formal armies may have been the norm.

So, the rules are of no interest and the history is bunk, what of the scenarios? Well unfortunately these too are weak. They consist of a single simple line drawing of deployment and the historical (as the author interprets it) outcome of the battle and that’s it. I was hoping for suggestions of how to recreate elements of the battle on the tabletop, but no. Just line ‘em up and away you go (assuming you agree with the “shieldwall” type deployments).

Finally the whole sub-par package is wrapped up in some not very good writing. Lumpy, rambling sentences filled with sub clauses and repetition abound - the classic mistake that explaining something long-windedly automatically gives it weight and importance. To be fair the editor is as much at fault here as the writer who should have been helped to write in a more concise and engaging style. In addition the author is sometimes allowed to take flight into the realms of purple prose. I laughed out loud at the attempts to make spotting a newspaper clipping sound like the discovery of the Dead Sea Scrolls, and as for this description of a river “The river here is mesmeric; she is a meandering beauty that flows as gentle as a silk scarf wrapped around the spurs of the mountains that she bisects, her pools are deep and the water clear…then she is a girl scurrying over the shingle of a broad ford…then she screams and cries with pain as she cuts her way through a gorge….” if there were a wargaming equivalent of the literary bad sex award this would be a shoo in.

All of this feels a bit unfair on the writer, who is clearly passionate about his period and merely wants to share that with readers. It seems to me that he’s rather been let down by his publishers and editors who could have helped shape this into something a bit better. Ultimately it feels to me like this really should have been a short series of articles in one of the wargames magazines, where Dan, Guy or Henry would have excised some of the poor writing, and probably insisted on a bit more evidence to back his claims. As it is, it’s an expensive (almost twenty quid) product I’m not able to recommend at all.

If you are looking for a genuinely scholarly attempt to understand some Dark Age battles and to steal some good ideas for gaming then I’d heartily recommend you spend your money instead on Peter Marren’s Battles of the Dark Ages.

Buy this, it's good

Remember, however, whichever one you buy, make sure the sellers are paying their taxes, even if it costs you a little more.


  1. Thanks for the review and saving me some money. I also agree about Battles of the Dark Ages by Peter Marren. It's a great book!

  2. Brilliant book review, I nearly fell off my chair at points!

  3. Thanks for the review Tom, saved me twenty quid, cheers.

    1. I'll bring it along to the next wargame show I'm at and when I inevitably bump into you, I'll lend it to you.

  4. Very refreshing to read a review that's honest. Shame it missed the mark - perhaps one to sit next to Van Danichen on the shelf?
